== Given ==
~~~
Relaxed crystal structures (computed, machine-learned potential, ±0.07 eV per atom)

### LiFeH2P3O10
Space group P2_1/c (No. 14), 68 atoms in the conventional cell
Cell: a = 8.333 Å, b = 11.432 Å, c = 9.497 Å, β = 115.98 °
Li ×4 at 0.2290 0.8662 0.8259; neighbours 4 O at 1.94–2.11 Å
Fe ×4 at 0.0797 0.1105 0.7916; neighbours 6 O at 2.00–2.41 Å
P ×4 at 0.3598 0.0267 0.6610; neighbours 4 O at 1.48–1.60 Å
P ×4 at 0.2565 0.5247 0.6352; neighbours 4 O at 1.49–1.59 Å
P ×4 at 0.1821 0.3853 0.8506; neighbours 4 O at 1.47–1.60 Å
H ×4 at 0.2252 0.8218 0.5004; neighbours 1 O at 0.98 Å
H ×4 at 0.9169 0.2697 0.5277; neighbours 1 O at 0.97 Å
O ×4 at 0.3535 0.9015 0.6992; neighbours 1 P at 1.48 Å, 1 Li at 1.94 Å
O ×4 at 0.4417 0.5775 0.7556; neighbours 2 P at 1.58 Å
O ×4 at 0.2618 0.5008 0.4835; neighbours 1 P at 1.49 Å, 1 Li at 2.07 Å, 1 Fe at 2.20 Å
O ×4 at 0.2397 0.1118 0.6839; neighbours 1 P at 1.48 Å, 1 Fe at 2.00 Å
O ×4 at 0.2409 0.4045 0.7124; neighbours 2 P at 1.59–1.60 Å
O ×4 at 0.3272 0.4652 0.9820; neighbours 2 P at 1.59 Å
O ×4 at 0.1161 0.6082 0.6313; neighbours 1 P at 1.50 Å, 1 Fe at 2.06 Å
O ×4 at 0.2044 0.2615 0.8968; neighbours 1 P at 1.47 Å, 1 Fe at 2.04 Å
O ×4 at 0.8625 0.2258 0.5835; neighbours 2 H at 0.97 Å, 1 Li at 2.11 Å, 1 Fe at 2.41 Å
O ×4 at 0.9976 0.9390 0.6981; neighbours 1 P at 1.49 Å, 1 Li at 1.96 Å, 1 Fe at 2.14 Å
Volume 203.3 Å³ per formula unit, formation energy -36.61 eV per formula unit

### K2MnTe2
Space group Ibam (No. 72), 20 atoms in the conventional cell
Cell: a = 7.404 Å, b = 14.070 Å, c = 6.851 Å
K ×8 at 0.3263 0.6437 0.5000; neighbours 6 Te at 3.48–3.95 Å, 2 Mn at 3.59 Å, 7 K at 4.28–4.79 Å
Mn ×4 at 0.0000 0.5000 0.7500; neighbours 4 Te at 2.75 Å, 2 Mn at 3.43 Å, 4 K at 3.59 Å
Te ×8 at 0.7035 0.8905 0.0000; neighbours 2 Mn at 2.75 Å, 6 K at 3.48–3.95 Å
Volume 178.4 Å³ per formula unit, formation energy -5.37 eV per formula unit

### EuWO2
Space group I-4m2 (No. 119), 32 atoms in the conventional cell
Cell: a = 6.122 Å, c = 12.292 Å
Eu ×8 at 0.5000 0.7466 0.6282; neighbours 6 O at 2.44–2.51 Å
W ×8 at 0.0000 0.2147 0.5820; neighbours 4 O at 2.13 Å, 3 W at 2.63–2.74 Å
O ×8 at 0.2020 0.0000 0.6745; neighbours 2 W at 2.13 Å, 3 Eu at 2.44–2.46 Å
O ×8 at 0.0000 0.6990 0.9261; neighbours 2 W at 2.13 Å, 3 Eu at 2.47–2.51 Å
Volume 57.6 Å³ per formula unit, formation energy -7.46 eV per formula unit
Same arrangement of atoms: CaWO2, SrWO2, LaWO2, NdWO2

### Tm11Sn10
Space group I4/mmm (No. 139), 84 atoms in the conventional cell
Cell: a = 11.414 Å, c = 16.587 Å
Tm ×16 at 0.7514 0.5000 0.3124; neighbours 7 Sn at 3.02–3.40 Å, 10 Tm at 3.60–4.51 Å
Tm ×8 at 0.6769 0.6769 0.5000; neighbours 7 Sn at 2.87–3.47 Å, 10 Tm at 3.81–4.06 Å
Tm ×4 at 0.5000 0.5000 0.1682; neighbours 9 Sn at 3.33–3.61 Å, 8 Tm at 3.74–3.93 Å
Tm ×16 at 0.8310 0.5000 0.1023; neighbours 7 Sn at 3.00–3.22 Å, 8 Tm at 3.39–4.06 Å
Sn ×8 at 0.5000 0.8560 0.5000; neighbours 8 Tm at 2.87–3.33 Å, 1 Sn at 3.29 Å
Sn ×4 at 0.5000 0.5000 0.3859; neighbours 9 Tm at 3.12–3.61 Å
Sn ×8 at 0.3704 0.3704 0.0000; neighbours 4 Sn at 2.96–3.16 Å, 7 Tm at 3.12–3.49 Å
Sn ×4 at 0.0000 0.5000 0.2500; neighbours 8 Tm at 3.02–3.12 Å
Sn ×16 at 0.7060 0.7060 0.1751; neighbours 2 Sn at 2.86–3.16 Å, 8 Tm at 3.00–3.47 Å
Volume 540.2 Å³ per formula unit, formation energy -17.59 eV per formula unit
Same arrangement of atoms: Nd11Sn10, Y11Sn10, Tb11Sn10, Sm11Sn10

### SmCrSb3
Space group Pbcm (No. 57), 20 atoms in the conventional cell
Cell: a = 12.801 Å, b = 6.123 Å, c = 6.024 Å
~~~

== Exercise ==
Which lines above have "EuWO2" in them? List them unchanged.

== Solution ==
### EuWO2